Discovering the world of web3 has been an incredible dive down the rabbit hole. Beyond the hours spent discovering and learning, there were many other hours wandering on discord servers, chasing WLs, minting works of unknown artists and seeing them emerge... Many occasions also to feel an intense joy, this moment of grace when everything goes as planned, that I called cryptorgasm.
These hours spent online have also led me to meet several people with whom I have sympathized, talking for hours with people who are more helpful than many IRL people, who do not hesitate to take their time to help, explain, accompany. Among these people, some have become more than just acquaintances and it is to them that I wanted to pay tribute through this series of 12 works.
All these images were created according to the same process, starting from a real photo, reworked by AI, then photographed directly on my screen, before being edited in different softwares to obtain this unique rendering.
What follows is simulation data that someone left in the piece.
____________
# Calculated reaction thermochemistry (isolated molecules, 298.15 K, machine-learned potential, ±0.6 kcal/mol)

reaction,type,heat of reaction (kcal/mol)
CSC[SiH3] + ClCl -> CSC([SiH3])Cl + Cl,chlorination of a saturated carbon,-27.8
CSC[SiH3] + ClCl -> [SiH3]CSCCl + Cl,chlorination of a saturated carbon,-27.7
CSCc1ccc(C#N)cc1 + ClCl -> N#Cc1ccc(CSCCl)cc1 + Cl,chlorination of a saturated carbon,-28.1
CSCc1ccc(C#N)cc1 + ClCl -> CSC(Cl)c1ccc(C#N)cc1 + Cl,chlorination of a saturated carbon,-27.5

* * *

Relaxed molecules: calculated positions (Å); atoms in the order of the SMILES, hydrogens last

COCC(=O)CC(=O)CO

C1: at (-1.034, 0.455, -2.190)
O2: at (-0.261, 0.805, -1.059)
C3: at (1.113, 0.594, -1.278)
C4: at (1.844, 0.679, 0.044)
O5: at (3.034, 0.872, 0.087)
C6: at (1.000, 0.496, 1.289)
C7: at (0.116, -0.722, 1.174)
O8: at (0.488, -1.734, 0.619)
C9: at (-1.253, -0.662, 1.800)
O10: at (-1.938, -1.870, 1.653)
H11: at (-0.753, 1.057, -3.058)
H12: at (-2.073, 0.645, -1.941)
H13: at (-0.904, -0.603, -2.431)
H14: at (1.535, 1.332, -1.965)
H15: at (1.294, -0.407, -1.684)
H16: at (1.669, 0.376, 2.141)
H17: at (0.387, 1.385, 1.444)
H18: at (-1.134, -0.406, 2.859)
H19: at (-1.794, 0.160, 1.325)
H20: at (-1.337, -2.453, 1.171)

CC#C[C@@H]1[C@H]2[C@@H](S)[C@@H]12

C1: at (-3.007, -1.783, 1.005)
C2: at (-1.867, -1.072, 0.433)
C3: at (-0.928, -0.484, -0.044)
C4: at (0.191, 0.223, -0.623)
C5: at (1.520, 0.106, 0.058)
C6: at (2.137, 1.383, -0.396)
S7: at (2.426, 1.792, -2.130)
C8: at (0.753, 1.384, 0.145)
H9: at (-3.745, -2.005, 0.236)
H10: at (-2.691, -2.722, 1.453)
H11: at (-3.488, -1.183, 1.774)
H12: at (0.189, 0.291, -1.706)
H13: at (1.823, -0.565, 0.841)
H14: at (2.888, 1.794, 0.266)
H15: at (3.454, 0.955, -2.314)
H16: at (0.346, 1.886, 1.004)

C[S@@](=O)C/C=C\C1CC1

C1: at (0.625, -1.316, 1.906)
S2: at (-1.077, -1.190, 2.463)
O3: at (-1.109, -0.127, 3.495)
C4: at (-1.760, -0.470, 0.930)
C5: at (-1.188, 0.871, 0.626)
C6: at (-0.323, 1.145, -0.357)
C7: at (0.231, 0.205, -1.345)
C8: at (0.640, 0.735, -2.697)
C9: at (1.693, 0.336, -1.711)
H10: at (0.975, -0.332, 1.602)
H11: at (0.683, -2.028, 1.083)
H12: at (1.196, -1.681, 2.756)
H13: at (-2.829, -0.407, 1.135)
H14: at (-1.601, -1.208, 0.144)
H15: at (-1.482, 1.667, 1.296)
H16: at (0.029, 2.168, -0.448)
H17: at (-0.159, -0.803, -1.333)
H18: at (0.488, 1.789, -2.875)
H19: at (0.476, 0.099, -3.552)
H20: at (2.245, -0.573, -1.894)
H21: at (2.251, 1.120, -1.222)

CC/C=N/CC(N)=O

C1: at (0.810, 1.772, -1.590)
C2: at (-0.020, 2.168, -0.382)
C3: at (-0.262, 1.055, 0.588)
N4: at (0.213, -0.110, 0.427)
C5: at (-0.093, -1.095, 1.446)
C6: at (-0.529, -2.429, 0.862)
N7: at (-0.301, -2.573, -0.462)
O8: at (-1.025, -3.288, 1.566)
H9: at (1.786, 1.404, -1.285)
H10: at (0.322, 0.980, -2.153)
H11: at (0.951, 2.627, -2.250)
H12: at (-0.994, 2.557, -0.689)
H13: at (0.458, 2.984, 0.165)
H14: at (-0.878, 1.296, 1.463)
H15: at (-0.868, -0.773, 2.147)
H16: at (0.814, -1.300, 2.018)
H17: at (0.138, -1.827, -0.969)
H18: at (-0.521, -3.449, -0.898)

* * *

Conformers (computed, gas phase, atoms numbered as in the SMILES, hydrogens last, ±0.4 kJ/mol)

**C=Cc1ccncc1NC(C)=O**

conformer	shape	energy above the lowest (kJ/mol)
1	C1-C2-C3-C4 -137°; C7-C8-N9-C10 16°; C8-N9-C10-C11 179°	0.00
2	C1-C2-C3-C4 -33°; C7-C8-N9-C10 -116°; C8-N9-C10-C11 171°	0.20
3	C1-C2-C3-C4 -22°; C7-C8-N9-C10 119°; C8-N9-C10-C11 -173°	0.87
4	C1-C2-C3-C4 23°; C7-C8-N9-C10 -104°; C8-N9-C10-C11 -4°	1.36
____________
Back to the piece.

My NFT journey began when I discovered the works of a handful of artists I fell in love with.
Their works touched me deeply for different reasons, and especially because they seemed to me to be the starting point of a whole new phase in the history of Art. It was a real artistic slap in the face that led me to think about this subject to the point of obsession. Obsession towards these artworks, obsession towards these artists, obsession also towards the astronomical sums that the crypto-art generated at that time.
~~~
Computed reaction enthalpies from bond strengths (gas phase, 298.15 K, bond dissociation enthalpies in kJ/mol, from a machine-learned potential, ±2 kJ/mol)

CSCNC[N+](=O)[O-] + chloromethane (CCl) -> CNC[N+](=O)[O-] + CSCCl: ΔH 6.3 kJ/mol
  broken: N-C in CSCNC[N+](=O)[O-] 330.7, C-Cl in chloromethane (CCl) 349.7
  formed: N-C in CNC[N+](=O)[O-] 356.1, C-Cl in CSCCl 318.0

CNC(=O)CP(C)(C)=O + ammonia (N) -> CNN + CP(C)(=O)CC=O: ΔH 228.6 kJ/mol
  broken: N-C in CNC(=O)CP(C)(C)=O 423.6, N-H in ammonia (N) 448.6
  formed: N-N in CNN 268.9, C-H in CP(C)(=O)CC=O 374.7

SCCCS + hydrogen chloride (Cl) -> SCC(Cl)CS + hydrogen ([H][H]): ΔH 56.3 kJ/mol
  broken: C-H in SCCCS 407.0, Cl-H in hydrogen chloride (Cl) 431.1
  formed: C-Cl in SCC(Cl)CS 346.4, H-H in hydrogen ([H][H]) 435.4


Calculated geometry (gas phase, Å, at the energy minimum)

29
C12H15NO
C 0.3958 -1.6201 -2.0658
H -1.0430 1.5895 2.4933
C -0.3154 0.1396 -0.4129
C 0.4833 -1.0823 -0.7841
C -1.3985 2.0096 1.5498
O 1.9457 3.1780 1.2952
H -1.2066 -0.7804 1.2939
H -0.6647 0.6148 -1.3452
H -0.5699 2.7918 -0.2530
C -0.1914 2.2918 0.6626
H 1.3924 1.2426 -0.0615
H 0.2547 4.1823 1.7207
H -1.9289 2.9384 1.7684
H 1.0238 -3.1772 -3.4019
N 0.4977 1.0584 0.3749
C 1.2954 -1.7127 0.1600
C -2.3178 1.0156 0.8474
C 1.0990 -2.7729 -2.4023
H 1.3767 -1.2886 1.1512
H -2.1874 -0.8946 -0.1660
H 2.6289 -3.3405 0.5635
C 0.7453 3.2923 1.2844
H -2.7519 1.4962 -0.0346
H -0.2241 -1.1311 -2.8068
C -1.5482 -0.2287 0.4152
C 1.9027 -3.3973 -1.4561
H 2.4520 -4.2914 -1.7147
C 2.0010 -2.8621 -0.1750
H -3.1468 0.7391 1.4993

Structure: O=C[C@@H]1CCC[C@H](c2ccccc2)N1


Computed positions (bohr), displacements from the relaxed shape (bohr), forces (hartree/bohr, ±0.00018) and work on the way back, half of force times distance (hartree), distorted molecules. Atoms in the order of the SMILES, hydrogens last

## CN(CN)[N+](=O)[O-]

atom x y z dx dy dz Fx Fy Fz work
C1 2.561 -1.904 -0.067 -0.132 -0.142 0.069 0.1321 0.0843 0.0391 0.0134
N2 0.410 -0.698 -0.159 0.174 -0.141 0.204 -0.1730 0.0916 -0.0500 0.0266
C3 -0.401 1.715 1.278 0.036 0.129 -0.011 0.0215 -0.0058 0.0369 0.0002
N4 -3.192 1.623 2.452 -0.273 0.092 0.097 0.1414 0.0524 0.0694 0.0135
N5 -0.696 -0.398 -2.857 -0.034 -0.023 -0.071 -0.0173 0.0345 0.0347 0.0013
O6 -2.488 1.190 -3.071 -0.051 0.117 0.065 0.0401 -0.0390 0.0094 0.0030
O7 0.216 -1.623 -4.519 -0.109 0.084 -0.126 0.0047 -0.0086 -0.0017 0.0005
H8 2.681 -3.474 -0.963 0.059 0.170 -0.024 -0.0069 -0.1098 -0.0570 0.0089
H9 3.179 -2.162 1.846 0.070 -0.267 -0.022 -0.0033 -0.0053 0.0134 -0.0004
H10 4.206 -0.779 -0.925 0.032 -0.093 0.161 -0.0127 -0.0077 0.0075 -0.0008
H11 1.020 1.348 2.925 0.063 -0.197 0.127 -0.0267 0.0271 -0.0234 0.0050
H12 -0.149 3.675 0.145 0.068 0.340 -0.082 -0.0027 -0.0540 0.0270 0.0104
H13 -3.919 1.411 0.944 0.308 -0.230 -0.025 -0.0887 -0.0205 -0.1278 0.0097
H14 -3.085 0.010 3.310 0.133 0.091 -0.023 -0.0086 -0.0391 0.0225 0.0026

Sum of the work: 0.0939 hartree. Energy above the relaxed shape: 0.1052 hartree

## O=C(O)[C@@H]([SiH3])C[C@H]1CO1

atom x y z dx dy dz Fx Fy Fz work
O1 -1.103 2.650 3.593 -0.006 -0.041 -0.020 -0.0355 -0.0088 0.0476 0.0002
C2 0.223 3.260 1.939 -0.068 0.047 0.054 0.0391 -0.0108 -0.0713 0.0035
O3 1.974 5.107 2.075 -0.050 0.022 0.017 0.0015 -0.0165 -0.0445 0.0006
C4 0.340 1.931 -0.692 -0.021 -0.002 -0.056 0.0001 -0.0142 0.0483 0.0013
Si5 3.531 0.363 -1.205 -0.036 -0.028 -0.004 0.0085 0.0089 0.0167 0.0003
~~~
The page goes on here.
Obsessions that I wanted to transcribe in this work to the glory of Mike, Tyler and Dimitri, who gave me the will to advance in my own work as well as the courage to publish it.

WOT is a series of photographs using Open Source Intelligence. They are all taken from images directly filmed by soldiers engaged in the field of the Ukrainian conflict and broadcast on telegram channels. Hours of viewing, a fine selection of visuals and a very precise image processing methodology allow this unique rendering.
Like most young people born around the 2000s, the soldiers who filmed those images grew up with smartphones, social networks, Twitter, Facebook and
Instagram, the possibility for all citizens to witness their time with a simple push of the thumb. They were documenting their lives, they are documenting their war.
The article is interrupted here by simulation data:
____________
Conformers, computed (isolated molecules, atoms numbered as in the SMILES, hydrogens last, from a machine-learned potential, ±0.1 kcal/mol)

C=CC[C@H]1C[N@@]1C1CC1:

| conformer | shape | relative energy (kcal/mol) |
| --- | --- | --- |
| 1 | C1-C2-C3-C4 7°; C2-C3-C4-C5 -152°; C5-N6-C7-C8 -177° | 0.00 |
| 2 | C1-C2-C3-C4 -118°; C2-C3-C4-C5 -150°; C5-N6-C7-C8 176° | 0.02 |
| 3 | C1-C2-C3-C4 115°; C2-C3-C4-C5 91°; C5-N6-C7-C8 -119° | 0.31 |
| 4 | C1-C2-C3-C4 -120°; C2-C3-C4-C5 96°; C5-N6-C7-C8 -118° | 0.59 |

C=CC[C@H]1CN1C=C:

| conformer | shape | relative energy (kcal/mol) |
| --- | --- | --- |
| 1 | C1-C2-C3-C4 -122°; C2-C3-C4-C5 -146°; C5-N6-C7-C8 146° | 0.00 |
| 2 | C1-C2-C3-C4 9°; C2-C3-C4-C5 -151°; C5-N6-C7-C8 153° | 0.27 |
| 3 | C1-C2-C3-C4 -3°; C2-C3-C4-C5 88°; C5-N6-C7-C8 147° | 0.66 |
| 4 | C1-C2-C3-C4 -116°; C2-C3-C4-C5 88°; C5-N6-C7-C8 147° | 0.67 |
| 5 | C1-C2-C3-C4 -121°; C2-C3-C4-C5 -147°; C5-N6-C7-C8 -38° | 2.75 |

C=CC[C@H]1C[N@]1CC#N:

| conformer | shape | relative energy (kcal/mol) |
| --- | --- | --- |
| 1 | C1-C2-C3-C4 -118°; C2-C3-C4-C5 -148°; C5-N6-C7-C8 -35° | 0.00 |
| 2 | C1-C2-C3-C4 113°; C2-C3-C4-C5 -152°; C5-N6-C7-C8 -35° | 0.23 |
| 3 | C1-C2-C3-C4 118°; C2-C3-C4-C5 86°; C5-N6-C7-C8 -34° | 0.40 |
| 4 | C1-C2-C3-C4 2°; C2-C3-C4-C5 -154°; C5-N6-C7-C8 -36° | 0.46 |
| 5 | C1-C2-C3-C4 -118°; C2-C3-C4-C5 87°; C5-N6-C7-C8 -35° | 0.58 |


# Computed electron affinities of radicals (isolated molecules, 298.15 K, ±0.02 eV)

radical: anion, electron affinity (eV)
- C[N]C(O)C(C)C1CC1: C[N-]C(O)C(C)C1CC1, 1.366
- CC(=O)CN[CH]C=O: CC(=O)CN[CH-]C=O, 1.431
- CC(=O)[CH]NCC=O: CC(=O)[CH-]NCC=O, 1.573
- C[Si](C)(C)CC=N[O]: C[Si](C)(C)CC=N[O-], 1.576
- CC(=O)C[N]CC=O: CC(=O)C[N-]CC=O, 1.756
- [CH2]C(=O)OCC=CCS: [CH2-]C(=O)OCC=CCS, 2.118
- [CH2]C(=O)CNCC=O: [CH2-]C(=O)CNCC=O, 2.226
- CNC([O])C(C)C1CC1: CNC([O-])C(C)C1CC1, 2.259
- CC(=O)OCC=CC[S]: CC(=O)OCC=CC[S-], 2.302
- [N-]=[N+]=NC(=O)[CH]CN: [N-]=[N+]=NC(=O)[CH-]CN, 2.399
- [O]C(=O)C=CC1CCC1: O=C([O-])C=CC1CCC1, 3.382
____________
Mens and womens involved in this war are the hostages and the first victims of a cynical geopolitical game. This series is a tribute to their individual commitments, to their courage, to their fears and to their hopes.
Until peace returns, here are their lives.

"American Conspiracy" is a work in progress in which I explore the rise of conspiracy in 21st century America, from its roots in the events of September 11, 2001, to its peak marked by the magnitude of the Q Anon movement and the catastrophic end of Donald J. Trump's Presidency.
The images and videos that make up this series were conceived using Open Source Intelligence (OSINT) and are based on research, photography and digital retouching.